~~~
## Relaxed crystal structures (calculated, ±5 kJ/mol per atom)

SmFe4P12
Space group Im-3 (No. 204), 34 atoms in the conventional cell
Cell: a = 7.767 Å
Sm ×2 at 0.5000 0.5000 0.5000; neighbours 12 P at 2.98 Å, 8 Fe at 3.36 Å
Fe ×8 at 0.7500 0.7500 0.7500; neighbours 6 P at 2.24 Å, 2 Sm at 3.36 Å
P ×24 at 0.6495 0.5000 0.8527; neighbours 2 Fe at 2.24 Å, 2 P at 2.29–2.32 Å, 1 Sm at 2.98 Å
Volume 234.3 Å³ per formula unit, formation energy -992 kJ/mol

V7C2N2O16
Space group P-1 (No. 2), 54 atoms in the conventional cell
Cell: a = 6.096 Å, b = 6.096 Å, c = 18.692 Å, α = 83.34 °, β = 88.85 °, γ = 90.00 °
V ×2 at 0.9074 0.4846 0.3320; neighbours 6 O at 1.58–2.36 Å
V ×2 at 0.3366 0.7182 0.3259; neighbours 6 O at 1.57–2.49 Å
V ×2 at 0.6447 0.6136 0.1718; neighbours 6 O at 1.57–2.55 Å
V ×2 at 0.4769 0.2641 0.3260; neighbours 6 O at 1.57–2.53 Å
V ×2 at 0.9094 0.0147 0.2493; neighbours 4 O at 1.79 Å
V ×2 at 0.1906 0.4726 0.1733; neighbours 6 O at 1.57–2.47 Å
V ×2 at 0.4142 0.0449 0.1665; neighbours 6 O at 1.58–2.36 Å
C ×2 at 0.9485 0.0702 0.0215; neighbours 1 N at 1.16 Å, 1 C at 1.38 Å
C ×2 at 0.9241 0.9579 0.4782; neighbours 1 N at 1.16 Å, 1 C at 1.38 Å
N ×2 at 0.8630 0.1878 0.0576; neighbours 1 C at 1.16 Å
N ×2 at 0.7969 0.8882 0.4415; neighbours 1 C at 1.16 Å
O ×2 at 0.4089 0.0011 0.2936; neighbours 3 V at 1.81–2.36 Å
O ×2 at 0.2182 0.4230 0.3058; neighbours 4 V at 1.87–2.47 Å
O ×2 at 0.9140 0.5329 0.2048; neighbours 3 V at 1.81–2.36 Å
O ×2 at 0.3431 0.7262 0.1925; neighbours 4 V at 1.88–2.49 Å
O ×2 at 0.7100 0.9191 0.1913; neighbours 3 V at 1.79–2.00 Å
O ×2 at 0.5985 0.5685 0.3087; neighbours 4 V at 1.88–2.55 Å
O ×2 at 0.3298 0.7099 0.4101; neighbours 1 V at 1.57 Å
O ×2 at 0.4032 0.0674 0.0817; neighbours 1 V at 1.58 Å
O ×2 at 0.7895 0.2001 0.3062; neighbours 3 V at 1.79–1.99 Å
O ×2 at 0.0248 0.7910 0.3067; neighbours 3 V at 1.79–2.00 Å
O ×2 at 0.4896 0.3466 0.1900; neighbours 4 V at 1.88–2.53 Å
O ×2 at 0.9110 0.4386 0.4168; neighbours 1 V at 1.58 Å
O ×2 at 0.1186 0.1538 0.1928; neighbours 3 V at 1.79–1.99 Å
O ×2 at 0.1766 0.5129 0.0891; neighbours 1 V at 1.57 Å
O ×2 at 0.6716 0.6444 0.0876; neighbours 1 V at 1.57 Å
O ×2 at 0.4602 0.2145 0.4101; neighbours 1 V at 1.57 Å
Volume 344.9 Å³ per formula unit, formation energy -4908 kJ/mol

-----

## Lowest-energy products of mixtures of solids, 0 K (computed, from a machine-learned potential)

CaS + TiS2: no products of lower energy found

DyCl3 + HfCl4: no products of lower energy found

Sb2O5 + Ce2O3 ⟶ 2 CeO2 + 2 SbO2
Formation energies (eV): Sb2O5 -10.552; Ce2O3 -18.759; CeO2 -11.436; SbO2 -4.780.
ΔE = 2×(-11.436) + 2×(-4.780) − 1×(-10.552) − 1×(-18.759) ≈ -3.12 ± 0.2 eV

Er2Te3 + 6 Rb ⟶ 2 Er + 3 Rb2Te
Formation energies (eV): Er2Te3 -8.26; Rb 0.00; Er 0.00; Rb2Te -3.52.
ΔE = 2×(0.00) + 3×(-3.52) − 1×(-8.26) − 6×(0.00) = -2.30 ± 0.4 eV

2 PbO2 + Tm2O3 ⟶ Pb2Tm2O7
Formation energies (eV): PbO2 -2.815; Tm2O3 -19.699; Pb2Tm2O7 -25.771.
ΔE = 1×(-25.771) − 2×(-2.815) − 1×(-19.699) ≈ -0.44 ± 0.18 eV

2 PF5 + 5 Mg ⟶ 2 P + 5 MgF2
Formation energies (eV): PF5 -16.811; Mg 0.000; P 0.000; MgF2 -11.684.
ΔE = 2×(0.000) + 5×(-11.684) − 2×(-16.811) − 5×(0.000) ≈ -24.80 ± 0.3 eV

LuBr3 + MgBr2: no products of lower energy found

ZrBr4 + CuBr2: no products of lower energy found

---

## CaR2S4 (Pnma), R = Ho, Er, Tm and Lu (±0.03 eV per atom)

- CaHo2S4: a 12.902 Å, b 3.871 Å, c 12.989 Å, R–S distance 2.69 Å, formation energy from the elements -16.91 eV per formula unit
~~~

Copy the lines further up from the one with "2×(0.000)" on.

ΔE = 2×(0.000) + 5×(-11.684) − 2×(-16.811) − 5×(0.000) ≈ -24.80 ± 0.3 eV

LuBr3 + MgBr2: no products of lower energy found

ZrBr4 + CuBr2: no products of lower energy found

---

## CaR2S4 (Pnma), R = Ho, Er, Tm and Lu (±0.03 eV per atom)

- CaHo2S4: a 12.902 Å, b 3.871 Å, c 12.989 Å, R–S distance 2.69 Å, formation energy from the elements -16.91 eV per formula unit